Our group splits into three groups that go to different cities of La Ceiba, Tela, and Olanchito. Each site has its differences and unique qualities, but we all share the same goal to see as many patients as we can during our week. Months of intense planning and shipments of supplies occur before any of the doctors even set foot on Honduran soil to make sure we can hit the ground running and concentrate on taking care of patients. I have been at the Tela site all three years and this year we had nine physicians at our site and we treated over 600 patients. In total for the three sites we treated 1821 patients.
(simulation data from elsewhere)
/*
Proton affinities (calculated, isolated molecules, 298.15 K, ±0.02 eV)

C#CC1COC(C(=O)OC)C1:

ion formed,atom,proton affinity (eV)
C#CC1COC(C(=[OH+])OC)C1,O,8.938
C#CC1C[OH+]C(C(=O)OC)C1,O,8.869
C#CC1COC(C(=O)[OH+]C)C1,O,8.245

C#CC1COC(C(C)=O)C1:

ion formed,atom,proton affinity (eV)
C#CC1COC(C(C)=[OH+])C1,O,9.019
C#CC1C[OH+]C(C(C)=O)C1,O,8.882

C#CC1COC(C(C)C)C1:

ion formed,atom,proton affinity (eV)
C#CC1C[OH+]C(C(C)C)C1,O,8.717
*/
Back to the piece.
The physical space to practice medicine in Honduras on this trip is so different from my clinic here in Minnesota. The Tela clinic is housed in a church and my clinic room is a Sunday School room with attendance sheets and cartoon characters taped to the wall. There is no air conditioning, but my room gets a nice cross breeze because it’s a corner room with two walls of windows. We all still routinely sweat through our scrubs the whole day. My room overlooks the busy street below where I catch glimpses of the busy life going on below – trucks blasting advertisements park beneath the windows and provide some music to create a “fiesta” atmosphere for me and my patients, there’s a monkey tied to a second story balcony that watches over the street, women line up at the fried chicken and yucca stand on the curb at lunchtime and the smell wafts up through the glass slatted windows, and a young woman with Down’s Syndrome and her mother sell peeled and cut plantains outside the church door and hug all the doctors on our way into and out of clinic each day.
Patients have typically waited a long time to see us and sometimes they travel far from other places like the cloud forests in the mountains, or they cross borders from Belize and Guatemala. It’s not uncommon to hear from a patient that they came by horse, rode a cart, took a bus, rented a car, or crossed some rivers in a canoe to reach us. Once they are in Tela they will often sleep on the beach or in the streets to wait until they can be seen. As we arrive at the clinic in the mornings there is already a line of patients stretched along the street. Often these patients have been in line for a couple hours. They are all hoping to get in and see us. Some will get in that day and others may have to wait a day or two before they will be seen. The patients themselves would never volunteer the difficulties they went through to see us as it might be perceived as a complaint, and they are always so grateful to be seen despite how much time and effort it takes to get into our treatment rooms.
As I see the lines each morning and pass through the waiting room a couple times a day, the lines don’t ever look any shorter and the density in the waiting room doesn’t seem to lessen. I always have a bit of panic that we won’t get through all the patients and someone will have waited patiently and might not get treated.
We treat the patients in order of severity. The patients with ulcers all get seen first. The severity of venous disease is far from typical by US standards. People come in with their ulcers wrapped in banana leaves, cabbage leaves, dirty rags, and if they are better off, they have some clean gauze around it. The ulcers can be caused by untreated venous insufficiency, diabetes, infectious disease and other rarer reasons. Many times the ulcers are multifactorial and have been present for years, and even decades in many cases. We treat any venous insufficiency that we find and try to clean and dress the ulcers and wounds as best we can. We have some antibiotics to give the patients who have actively infected wounds and we have some dressings to send home with patients in the hope that we will provide a few weeks of clean bandaging. We give lots of instructions on cleansing the wounds with clean potable water and how to keep them clean and moist so they can hopefully start to heal.
Some of the best moments are when a patient with an ulcer that we’ve seen in previous years comes back with a healthy scar covering what used to be a gaping and painful wound. These patients are always smiling, walking taller, hugging, and passing on words of “God bless you” to the care teams. These patients make me hopeful that the ulcer patients we see this year will return next year with a similar look of joy.
Once we get through all the patients with active ulcers we start treating the patients with massive bulging varicosities that look like ropes running down their legs. These are often painful and can throb throughout the day as most people spend the day on their feet during work. These large veins can also cause skin changes that are quite common including lightening or darkening of the skin and hardening of the skin to the point where it feels like thick leather. Our treatments aim to take the diseased veins out of the circulation loop so the blood will be diverted to healthy veins that will bring blood back to the heart without pooling in the legs.
Everyone who is treated at the clinic goes home with a compression stocking over their treated leg. Just like in the US, the treatments will work far better if a compression stocking is worn for at least a few weeks following treatment to keep the vein walls compressed. Most of the patients are quite fashionable and would prefer to have a pair of stockings to wear instead of just one but everyone gracefully accepts that given our limited supplies we can only supply one stocking per patient. Personally, I can’t imagine wearing a thick thigh high compression stocking in the hot humid weather of Tela, but these Honduran women are made of tougher stuff than me. I’ve never seen them break a sweat whereas my clothes look rumpled and damp on a good day in the constant heat.
As we break down clinic at the end of the week there is always a rush to get everything packed up and put in the storage bodega in an organized way so the unpacking is easier for next year. We try to package and tape boxes tightly so the damp and vermin are discouraged from getting into and contaminating our goods saved for the next trip. We’re trying to finish up our last patients, snap a few last photos with friends and our church hosts, and exchange email addresses with our young student friends who help us translate all week. Maria Victoria, the young woman with Down’s Syndrome is always in the church as we are cleaning up and we all get our last hugs from her and her Mom as well.
As we settle into our bus ride to join the other clinic teams back in La Ceiba for our last night in Honduras the conversations dwindle off as we’re all left to our thoughts and reflections on the incredible week we had. Some of us leave Honduras with souvenir bags of coffee beans, a hammock, or an upset stomach, but we all leave with a sense of gratitude for the opportunity to be a part of this trip and a wonderful sense of accomplishment at having left an empty waiting room at the church because every last patient that came to our clinic had been seen and treated to the best of our abilities. And an empty waiting room has never looked so sweet.